**Material**
Crystal structure (computed, from a machine-learned potential, ±0.03 eV per atom)

KBi2F7
Space group P1 (No. 1), 10 atoms in the conventional cell
Cell: a = 4.212 Å, b = 4.231 Å, c = 10.494 Å, α = 83.93 °, β = 85.49 °, γ = 60.45 °
K ×1 at 0.6537 0.6424 0.6493; neighbours 10 F at 2.64–3.39 Å
Bi ×1 at 0.9065 0.9414 0.9540; neighbours 6 F at 2.09–2.76 Å
Bi ×1 at 0.3733 0.3298 0.3301; neighbours 7 F at 2.11–2.79 Å
F ×1 at 0.3759 0.2161 0.8862; neighbours 2 Bi at 2.09–2.76 Å, 2 K at 3.39 Å
F ×1 at 0.9879 0.9500 0.7524; neighbours 1 Bi at 2.12 Å, 3 K at 2.64–2.69 Å
F ×1 at 0.9756 0.1216 0.3161; neighbours 2 Bi at 2.24–2.26 Å
F ×1 at 0.3310 0.3334 0.5327; neighbours 1 Bi at 2.12 Å, 3 K at 2.72 Å
F ×1 at 0.6355 0.7704 0.3902; neighbours 3 Bi at 2.11–2.79 Å, 1 K at 2.72 Å
F ×1 at 0.6997 0.5379 0.9563; neighbours 2 Bi at 2.23–2.26 Å, 1 K at 3.21 Å
F ×1 at 0.5375 0.0615 0.1375; neighbours 2 Bi at 2.31 Å
Volume 161.7 Å³ per formula unit, formation energy -25.02 eV per formula unit

### K3Bi2V3O12
Space group C2/c (No. 15), 80 atoms in the conventional cell
Cell: a = 13.898 Å, b = 13.764 Å, c = 7.081 Å, β = 113.00 °
K ×4 at 0.5000 0.5188 0.2500
K ×4 at 0.5000 0.2265 0.7500
K ×4 at 0.5000 0.0000 0.5000
V ×8 at 0.7595 0.1121 0.8629
V ×4 at 0.5000 0.7424 0.7500
Bi ×8 at 0.7668 0.1460 0.3483
O ×8 at 0.4285 0.6652 0.5457
O ×8 at 0.8254 0.8342 0.6014
O ×8 at 0.3522 0.0633 0.6439
O ×8 at 0.8359 0.0221 0.8385
O ×8 at 0.5726 0.1852 0.1666
O ×8 at 0.7337 0.8058 0.1531
Volume 311.7 Å³ per formula unit, formation energy −43.30 eV per formula unit

Crystal structures (±0.05 eV/atom)

### K5Bi4
Space group C2/m (No. 12), 18 atoms in the conventional cell
Cell: a = 12.389 Å, b = 5.495 Å, c = 11.572 Å, β = 111.67 °
K ×4 at 0.0941 0.0000 0.3885; neighbours 7 Bi at 3.61–3.78 Å, 8 K at 4.04–4.78 Å
K ×4 at 0.7546 0.0000 0.1669; neighbours 6 Bi at 3.70–3.77 Å, 9 K at 4.04–4.78 Å
K ×2 at 0.0000 0.0000 0.0000; neighbours 4 Bi at 3.52 Å, 8 K at 4.09–4.21 Å
Bi ×4 at 0.8857 0.5000 0.3900; neighbours 2 Bi at 3.00–3.03 Å, 7 K at 3.61–3.78 Å
Bi ×4 at 0.9540 0.5000 0.1668; neighbours 1 Bi at 3.00 Å, 8 K at 3.52–3.77 Å
Volume 366.1 Å³ per formula unit, formation energy −0.452 eV/atom

---

### Li3CeBi2
Space group P-3m1 (No. 164), 6 atoms in the conventional cell
Cell: a = 4.650 Å, c = 7.447 Å
Li ×2 at 0.6667 0.3333 0.6459; neighbours 4 Bi at 2.78–2.90 Å, 3 Li at 2.90 Å, 3 Ce at 3.76 Å
Li ×1 at 0.0000 0.0000 0.5000; neighbours 6 Li at 2.90 Å, 6 Bi at 3.24 Å, 2 Ce at 3.72 Å
Ce ×1 at 0.0000 0.0000 0.0000; neighbours 6 Bi at 3.30 Å, 8 Li at 3.72–3.76 Å, 6 Ce at 4.65 Å
Bi ×2 at 0.6667 0.3333 0.2571; neighbours 7 Li at 2.78–3.24 Å, 3 Ce at 3.30 Å
Volume 139.4 Å³ per formula unit, formation energy −0.853 eV/atom
Same arrangement of atoms: Li3LaBi2, Li3GdBi2, Li3HoSb2, Li3LaSb2

---

### Li3CrO3
Space group P-31c (No. 163), 28 atoms in the conventional cell
Cell: a = 5.336 Å, c = 9.664 Å
Li ×12 at 0.6803 0.0561 0.0764; neighbours 4 O at 1.84–2.02 Å
Cr ×2 at 0.6667 0.3333 0.7500; neighbours 6 O at 2.01 Å
Cr ×2 at 0.0000 0.0000 0.2500; neighbours 6 O at 2.05 Å
O ×12 at 0.7058 0.0437 0.8680; neighbours 4 Li at 1.84–2.02 Å, 2 Cr at 2.01–2.05 Å
Volume 59.6 Å³ per formula unit, formation energy −2.186 eV/atom
Same arrangement of atoms: Li3InO3

Polymorphs of KBi2F7 (±1.5 kcal/mol)

a) C2, 154.1 Å³ per formula unit, relative energy 10.4 kcal/mol
   K: 7 F at 2.62–2.77 Å
   Bi: 6 to 7 F at 2.08–2.77 Å
   F: 0 to 3 Bi at 2.08–2.77 Å, 0 to 6 K at 2.62–2.77 Å

**Request**
How many lines further up contain "Volume"?

**Reply**
5